The lights on Wilson Field are bright once again and the doors to the Hutton Sports Center unlocked — but it all came at a cost. Or a cut.
Budget cuts were a necessary evil of the money pit better known as the COVID-19 pandemic. No department knows that better than the athletic department, which took a 50% cut during the 2020-21 sports season, according to Director of Athletics at Chapman, Terry Boesel.

On March 11 2020, COVID-19 officially shut down Chapman’s campus, leaving the administration tasked with adjusting financially for what would become the next year and a half… at least.
By June 31 2020, the start of the new fiscal year, the university had given every department on campus a percentage to knock off of their budget for the 2020-21 year. Within the athletic department, each team was asked to cut their respective budgets by 50%.
“Some teams cut more, because they did not have the opportunity to play due to COVID-19 restrictions in place at the time,” said Raquel Greenberg, business coordinator in the athletic department.

-- calculated results --
+++
Crystal structures (computed, machine-learned potential, ±3 kJ/mol per atom)

### MgCo2Al2O6
Space group R3 (No. 146), 33 atoms in the conventional cell
Cell: a = 5.021 Å, c = 14.159 Å
Mg ×3; neighbours 6 O at 1.98–2.22 Å
Al ×3; neighbours 6 O at 1.91–1.97 Å
Al ×3; neighbours 6 O at 1.89–1.93 Å
Co ×3; neighbours 6 O at 2.01–2.14 Å
Co ×3; neighbours 6 O at 2.01–2.36 Å
O ×9; neighbours 2 Al at 1.89–1.97 Å, 1 Mg at 1.98 Å, 2 Co at 2.01–2.36 Å
O ×9; neighbours 2 Al at 1.91 Å, 2 Co at 2.01–2.14 Å, 1 Mg at 2.22 Å
Volume 103.1 Å³ per formula unit, formation energy -2667 kJ/mol

### MgCo2Al2O6
Space group R-3 (No. 148), 33 atoms in the conventional cell
Cell: a = 4.963 Å, c = 14.384 Å
Mg ×3; neighbours 6 O at 2.01 Å
Al ×6; neighbours 6 O at 1.86–1.99 Å
Co ×6; neighbours 6 O at 1.99–2.41 Å
O ×18; neighbours 2 Al at 1.86–1.99 Å, 2 Co at 1.99–2.41 Å, 1 Mg at 2.01 Å
Volume 102.3 Å³ per formula unit, formation energy -2664 kJ/mol

### MgCo2Al2O6
Space group P1 (No. 1), 11 atoms in the conventional cell
Cell: a = 4.871 Å, b = 5.219 Å, c = 5.629 Å, α = 92.39 °, β = 114.05 °, γ = 116.94 °
Mg ×1; neighbours 5 O at 1.94–2.15 Å
Al ×1; neighbours 5 O at 1.77–2.10 Å
Al ×1; neighbours 4 O at 1.77–1.84 Å
Co ×1; neighbours 5 O at 1.96–2.21 Å
Co ×1; neighbours 5 O at 1.97–2.20 Å
O ×1; neighbours 1 Al at 1.77 Å, 2 Co at 1.96–2.20 Å, 1 Mg at 2.06 Å
O ×1; neighbours 2 Al at 1.83 Å, 2 Co at 2.01–2.10 Å
O ×1; neighbours 2 Al at 1.77–2.10 Å, 1 Co at 2.00 Å, 1 Mg at 2.15 Å
O ×1; neighbours 1 Al at 1.81 Å, 2 Co at 2.01–2.02 Å, 1 Mg at 2.04 Å
O ×1; neighbours 1 Al at 1.77 Å, 1 Mg at 1.94 Å, 2 Co at 1.97–2.21 Å
O ×1; neighbours 2 Al at 1.83–1.93 Å, 1 Co at 2.04 Å, 1 Mg at 2.13 Å
Volume 111.9 Å³ per formula unit, formation energy -2571 kJ/mol

### CoAlP2NO8
Space group P1 (No. 1), 52 atoms in the conventional cell
Cell: a = 8.690 Å, b = 9.190 Å, c = 9.357 Å, α = 96.12 °, β = 92.08 °, γ = 94.93 °
Al ×1; neighbours 4 O at 1.73–1.75 Å
Al ×1; neighbours 4 O at 1.73–1.75 Å
Al ×1; neighbours 4 O at 1.73–1.74 Å
Al ×1; neighbours 4 O at 1.74 Å
Co ×1; neighbours 4 O at 1.81–1.84 Å
Co ×1; neighbours 4 O at 1.81–1.85 Å
Co ×1; neighbours 4 O at 1.81–1.85 Å
Co ×1; neighbours 4 O at 1.82–1.85 Å
P ×1; neighbours 4 O at 1.52 Å
P ×1; neighbours 4 O at 1.52 Å
P ×1; neighbours 4 O at 1.52 Å
P ×1; neighbours 4 O at 1.52 Å
P ×1; neighbours 4 O at 1.52 Å
P ×1; neighbours 4 O at 1.52–1.54 Å
P ×1; neighbours 4 O at 1.52–1.54 Å
P ×1; neighbours 4 O at 1.52–1.54 Å
N ×1
N ×1
N ×1
N ×1
O ×1; neighbours 1 P at 1.53 Å, 1 Co at 1.84 Å
O ×1; neighbours 1 P at 1.53 Å, 1 Al at 1.75 Å
O ×1; neighbours 1 P at 1.52 Å, 1 Al at 1.75 Å
O ×1; neighbours 1 P at 1.52 Å, 1 Al at 1.74 Å
O ×1; neighbours 1 P at 1.52 Å, 1 Al at 1.74 Å
O ×1; neighbours 1 P at 1.53 Å, 1 Co at 1.81 Å
O ×1; neighbours 1 P at 1.52 Å, 1 Co at 1.81 Å
O ×1; neighbours 1 P at 1.53 Å, 1 Co at 1.82 Å
O ×1; neighbours 1 P at 1.53 Å, 1 Co at 1.83 Å
O ×1; neighbours 1 P at 1.53 Å, 1 Al at 1.73 Å
O ×1; neighbours 1 P at 1.53 Å, 1 Al at 1.74 Å
O ×1; neighbours 1 P at 1.53 Å, 1 Al at 1.73 Å
O ×1; neighbours 1 P at 1.53 Å, 1 Co at 1.84 Å
O ×1; neighbours 1 P at 1.52 Å, 1 Al at 1.74 Å
O ×1; neighbours 1 P at 1.53 Å, 1 Al at 1.75 Å
O ×1; neighbours 1 P at 1.52 Å, 1 Al at 1.74 Å
O ×1; neighbours 1 P at 1.53 Å, 1 Co at 1.81 Å
O ×1; neighbours 1 P at 1.52 Å, 1 Al at 1.73 Å
O ×1; neighbours 1 P at 1.52 Å, 1 Al at 1.73 Å
O ×1; neighbours 1 P at 1.52 Å, 1 Al at 1.73 Å
O ×1; neighbours 1 P at 1.53 Å, 1 Al at 1.74 Å
+++

Coaches submitted a prioritized budget list for the 2020-21 school year to the athletic department, and they accommodated accordingly, knocking things off from the bottom up.
Across the board, transportation costs got axed first.
The wheels on the bus go…nowhere.
This alone accounted for a majority of the necessary cuts, but still not enough to meet the 50% requirement. So teams then cut their facilities and professional services for things like referees and umpires.
Then, “each team was allowed to make their own decisions on what was cut after that to help them reach the full 50% budget cut,” according to Greenberg.
Women’s soccer coach Courtney Calderon feels “very blessed” that she was given the flexibility to look at her own budget and prioritize what got cut.

[numbers from a calculation, not part of this text]
'''
Crystal structures (computed, machine-learned potential, ±0.05 eV/atom)

### Pb2InNbO6
Space group Fm-3m (No. 225), 40 atoms in the conventional cell
Cell: a = 8.148 Å
Nb ×4 at 0.5000 0.5000 0.5000; neighbours 6 O at 1.97 Å
In ×4 at 0.0000 0.0000 0.0000; neighbours 6 O at 2.11 Å
Pb ×8 at 0.2500 0.2500 0.2500; neighbours 12 O at 2.88 Å
O ×24 at 0.7587 0.0000 0.5000; neighbours 1 Nb at 1.97 Å, 1 In at 2.11 Å, 4 Pb at 2.88 Å
Volume 135.3 Å³ per formula unit, formation energy −1.902 eV/atom
Same arrangement of atoms: Ba2ScOsO6, K2CuPrF6, Sr2CrWO6, Cs2RbAsCl6

### LiBiSiO4
Space group Pca2_1 (No. 29), 56 atoms in the conventional cell
Cell: a = 10.142 Å, b = 5.488 Å, c = 13.806 Å
Li ×4 at 0.0709 0.5290 0.2408; neighbours 4 O at 2.01–2.24 Å
Li ×4 at 0.2377 0.9440 0.0015; neighbours 4 O at 1.87–2.00 Å
Si ×4 at 0.9929 0.9462 0.6216; neighbours 4 O at 1.61–1.66 Å
Si ×4 at 0.1996 0.4743 0.8711; neighbours 4 O at 1.61–1.65 Å
Bi ×4 at 0.0664 0.4252 0.5079; neighbours 5 O at 2.14–2.52 Å
Bi ×4 at 0.2636 0.0099 0.2694; neighbours 5 O at 2.13–2.63 Å
O ×4 at 0.0460 0.3386 0.1178; neighbours 1 Si at 1.61 Å, 1 Li at 2.01 Å, 1 Bi at 2.30 Å
O ×4 at 0.9397 0.1082 0.5312; neighbours 1 Si at 1.62 Å, 1 Li at 1.87 Å, 1 Bi at 2.19 Å
O ×4 at 0.0672 0.9351 0.2233; neighbours 1 Si at 1.66 Å, 1 Bi at 2.13 Å, 1 Li at 2.24 Å
O ×4 at 0.0407 0.5205 0.8757; neighbours 1 Si at 1.63 Å, 1 Bi at 2.14 Å, 1 Li at 2.20 Å
O ×4 at 0.1528 0.9901 0.6204; neighbours 1 Si at 1.64 Å, 1 Li at 2.00 Å, 1 Bi at 2.23 Å
O ×4 at 0.2486 0.2289 0.4261; neighbours 1 Si at 1.63 Å, 1 Li at 1.88 Å, 2 Bi at 2.42–2.48 Å
O ×4 at 0.2389 0.4102 0.7575; neighbours 1 Si at 1.65 Å, 1 Li at 2.05 Å, 1 Bi at 2.20 Å
O ×4 at 0.2853 0.7003 0.9101; neighbours 1 Si at 1.61 Å, 1 Li at 1.90 Å, 2 Bi at 2.52–2.63 Å
Volume 96.0 Å³ per formula unit, formation energy −2.236 eV/atom

### Mg2Ga
Space group Amm2 (No. 38), 12 atoms in the conventional cell
Cell: a = 4.782 Å, b = 3.177 Å, c = 16.000 Å
Mg ×2 at 0.0000 0.0000 0.9973; neighbours 2 Ga at 2.96 Å, 10 Mg at 3.01–3.19 Å
Mg ×2 at 0.0000 0.0000 0.6702; neighbours 4 Ga at 2.99 Å, 8 Mg at 3.03–3.19 Å
Mg ×2 at 0.0000 0.5000 0.8348; neighbours 6 Ga at 2.99 Å, 6 Mg at 3.05–3.18 Å
Mg ×2 at 0.5000 0.0000 0.5541; neighbours 8 Mg at 3.01–3.18 Å, 4 Ga at 3.09–3.12 Å
Ga ×2 at 0.5000 0.0000 0.8881; neighbours 8 Mg at 2.96–3.09 Å
Ga ×2 at 0.5000 0.5000 0.7223; neighbours 8 Mg at 2.99–3.12 Å
Volume 60.8 Å³ per formula unit, formation energy −0.047 eV/atom

### TbCo4Al
Space group Cmmm (No. 65), 12 atoms in the conventional cell
Cell: a = 4.926 Å, b = 8.720 Å, c = 4.010 Å
Tb ×2 at 0.5000 0.0000 0.0000; neighbours 14 Co at 2.81–3.21 Å, 4 Al at 3.18 Å, 2 Tb at 4.01 Å
Al ×2 at 0.5000 0.5000 0.5000; neighbours 8 Co at 2.50–2.53 Å, 4 Tb at 3.18 Å
Co ×4 at 0.5000 0.3227 0.0000; neighbours 7 Co at 2.44–3.09 Å, 2 Al at 2.53 Å, 3 Tb at 2.81–2.91 Å
Co ×4 at 0.2500 0.2500 0.5000; neighbours 6 Co at 2.44–2.46 Å, 2 Al at 2.50 Å, 4 Tb at 3.21 Å
Volume 86.1 Å³ per formula unit, formation energy −0.249 eV/atom

### Ce2InGe2
Space group P4/mbm (No. 127), 10 atoms in the conventional cell
Cell: a = 7.413 Å, c = 4.393 Å
Ce ×4 at 0.8213 0.3213 0.5000; neighbours 6 Ge at 3.04–3.15 Å, 4 In at 3.50 Å, 7 Ce at 3.75–4.39 Å
In ×2 at 0.5000 0.5000 0.0000; neighbours 4 Ge at 2.95 Å, 8 Ce at 3.50 Å
Ge ×4 at 0.1206 0.3794 0.0000; neighbours 1 Ge at 2.53 Å, 2 In at 2.95 Å, 6 Ce at 3.04–3.15 Å
Volume 120.7 Å³ per formula unit, formation energy −0.853 eV/atom
'''

Calderon summarized her budgeting strategy in short: “Need-based stuff got picked to stay and anything that was more of a want was eliminated.”
Head baseball coach Scott Laverty had a similar approach, which he described as the “bare bones” strategy.
“We needed baseballs. We needed hats. We were okay on everything else,” said Laverty, who forewent purchasing some of the normal accessories to accommodate the budget. Despite these sacrifices, he and his squad were still able to compete in Minnesota for the regional tournament late last spring during their shortened season.

Both men’s and women’s golf also saw some tee time in the spring despite their reduced budget.
“We played in five events so it wasn’t unlike any normal pre-Covid conditions other than we couldn’t stay in hotels,” said Ming Lao, head coach of men’s and women’s golf.
The banned hotel stays were not a part of Lao’s planned budget cut, but one instituted by health and safety protocols at the time. However, it ultimately put them in a better position financially.
“Without the hotel stays, even though bus trips were expensive, we saved the amount that I was asked to save,” said Lao, who also had to cut out their new yearly uniforms to reach his 50%.

What follows is a table of results that someone left in the article.
~~~
# Crystal structure (computed, ±0.05 eV/atom)

### YC2
Space group I4/mmm (No. 139), 6 atoms in the conventional cell
Cell: a = 3.642 Å, c = 6.173 Å
Y ×2 at 0.5000 0.5000 0.5000; neighbours 10 C at 2.44–2.66 Å, 12 Y at 3.64–4.02 Å
C ×4 at 0.0000 0.0000 0.6049; neighbours 1 C at 1.29 Å, 5 Y at 2.44–2.66 Å
Volume 40.9 Å³ per formula unit, formation energy -0.367 eV/atom
~~~

But every situation, even COVID-19, has a silver living.
The longevity of golf balls allowed Lao to reuse the balls he purchased for the cancelled 2020 season, saving the team from equipment cuts.
Whoever said, “It’s the little things in life” must’ve been talking about the lifespan of golf balls.
And while each team was faced with different hardships, some bigger than others, one thing that everyone had in common was a mutual love for each other.
“All the coaches were fantastic in knowing what we needed to do,” said Boesel.
Calderon, Laverty, and Lao expressed their reciprocity of those same feelings, all highlighting their appreciation for the open lines of communication that everyone involved held.
However Boesel’s proudest moment is not what did happen, but what didn’t.
“Not one person got furloughed or laid off… in the university, not just our department. And that’s unheard of,” he said.
Other Southern California Intercollegiate Athletic Conference (SCIAC) schools were not as lucky, according to Boesel.
Fast forward to now. Pfizer is the world’s new buzz word and Zoom is coming down from its brief hiatus ruling the planet. But where does Chapman’s athletic department stand?
“This year we were still instituted with about a 15% budget cut so we got about 35% restored to us,” said Boesel.
That 35% is strongly diversified among each team.
For Calderon and the soccer team this meant still foregoing air travel this fall. But for Laverty and the baseball squad it gave them an opportunity — they have plans to fly and play in Tucson, Arizona in mid-March 2022.
Things are looking up. Coaches and players say it’s about time.

Mia Fowler is a senior studying business and journalism. When she’s not in the classroom, you can find her on the soccer field where she is finishing up her last season with The Panthers.
Mia Fowler is a senior studying business and journalism. When she's not in the classroom, you can find her on the soccer field where she is finishing up her last season with The Panthers.